=====
## Crystal structures (computed, ±3 kJ/mol per atom)

MgPr2S4
Space group P-1 (No. 2), 28 atoms in the conventional cell
Cell: a = 6.685 Å, b = 10.008 Å, c = 10.929 Å, α = 66.03 °, β = 86.70 °, γ = 79.76 °
Pr ×2 at 0.2041 0.3556 0.2908; neighbours 6 S at 2.76–2.90 Å
Pr ×2 at 0.7697 0.8988 0.9504; neighbours 7 S at 2.77–3.16 Å
Pr ×2 at 0.2664 0.9216 0.6478; neighbours 7 S at 2.81–3.10 Å
Pr ×2 at 0.2120 0.3523 0.6713; neighbours 7 S at 2.81–3.17 Å
Mg ×2 at 0.2615 0.8081 0.3436; neighbours 5 S at 2.40–2.74 Å
Mg ×2 at 0.7422 0.4734 0.0664; neighbours 5 S at 2.49–2.62 Å
S ×2 at 0.0167 0.6244 0.0741; neighbours 2 Mg at 2.51–2.60 Å, 3 Pr at 2.78–3.17 Å
S ×2 at 0.9204 0.9298 0.1833; neighbours 1 Mg at 2.74 Å, 4 Pr at 2.87–2.94 Å
S ×2 at 0.4241 0.1872 0.5280; neighbours 1 Mg at 2.61 Å, 4 Pr at 2.78–3.10 Å
S ×2 at 0.2171 0.6315 0.6857; neighbours 1 Mg at 2.49 Å, 3 Pr at 2.80–2.87 Å
S ×2 at 0.2081 0.5583 0.4034; neighbours 1 Mg at 2.40 Å, 3 Pr at 2.77–2.85 Å
S ×2 at 0.1585 0.0571 0.3513; neighbours 1 Mg at 2.50 Å, 4 Pr at 2.81–3.16 Å
S ×2 at 0.5310 0.1777 0.8546; neighbours 1 Mg at 2.47 Å, 3 Pr at 2.77–2.82 Å
S ×2 at 0.5263 0.7020 0.8900; neighbours 2 Mg at 2.57–2.62 Å, 3 Pr at 2.76–3.05 Å
Volume 164.4 Å³ per formula unit, formation energy -1398 kJ/mol

Li9Co5Mn2O16
Space group Cm (No. 8), 64 atoms in the conventional cell
Cell: a = 37.648 Å, b = 2.830 Å, c = 4.924 Å, β = 93.02 °
Li ×2 at 0.5704 0.5000 0.7194; neighbours 6 O at 1.92–2.46 Å
Li ×2 at 0.6821 0.0000 0.5609; neighbours 6 O at 1.92–2.28 Å
Li ×2 at 0.8116 0.5000 0.4340; neighbours 6 O at 1.99–2.14 Å
Li ×2 at 0.9344 0.0000 0.3155; neighbours 6 O at 2.05–2.14 Å
Li ×2 at 0.5672 0.0000 0.2042; neighbours 6 O at 1.88–2.30 Å
Li ×2 at 0.6820 0.5000 0.0429; neighbours 6 O at 2.01–2.12 Å
Li ×2 at 0.8119 0.0000 0.9237; neighbours 6 O at 2.10–2.15 Å
Li ×2 at 0.9339 0.5000 0.8103; neighbours 6 O at 2.04–2.15 Å
Li ×2 at 0.6244 0.0000 0.8840; neighbours 6 O at 1.97–2.06 Å
Mn ×2 at 0.9987 0.0000 0.0054; neighbours 6 O at 1.90–1.95 Å
Mn ×2 at 0.7492 0.0000 0.2381; neighbours 6 O at 1.87–1.94 Å
Co ×2 at 0.7485 0.5000 0.7390; neighbours 6 O at 2.01–2.07 Å
Co ×2 at 0.8742 0.0000 0.6220; neighbours 6 O at 1.92–1.93 Å
Co ×2 at 0.9982 0.5000 0.5050; neighbours 6 O at 1.91–1.94 Å
Co ×2 at 0.6241 0.5000 0.3816; neighbours 6 O at 1.82–1.93 Å
Co ×2 at 0.8744 0.5000 0.1222; neighbours 6 O at 1.91–1.93 Å
O ×2 at 0.5255 0.0000 0.8471; neighbours 2 Mn at 1.93 Å, 1 Co at 1.93 Å, 3 Li at 2.30–2.32 Å
O ×2 at 0.6530 0.5000 0.6887; neighbours 1 Co at 1.82 Å, 5 Li at 1.92–2.05 Å
O ×2 at 0.7791 0.0000 0.5660; neighbours 1 Mn at 1.92 Å, 3 Li at 2.00–2.10 Å, 2 Co at 2.04 Å
O ×2 at 0.9014 0.5000 0.4666; neighbours 3 Co at 1.93 Å, 3 Li at 2.04 Å
O ×2 at 0.5242 0.5000 0.3478; neighbours 1 Mn at 1.90 Å, 2 Co at 1.91 Å, 3 Li at 2.29–2.46 Å
O ×2 at 0.6513 0.0000 0.2370; neighbours 2 Co at 1.91 Å, 4 Li at 1.92–2.09 Å
O ×2 at 0.7787 0.5000 0.1039; neighbours 2 Mn at 1.94 Å, 3 Li at 1.99–2.11 Å, 1 Co at 2.07 Å
O ×2 at 0.9015 0.0000 0.9655; neighbours 3 Co at 1.93 Å, 3 Li at 2.04–2.07 Å
O ×2 at 0.5961 0.0000 0.5284; neighbours 4 Li at 1.88–2.00 Å, 2 Co at 1.93 Å
O ×2 at 0.7212 0.5000 0.3694; neighbours 2 Mn at 1.90 Å, 1 Co at 2.04 Å, 3 Li at 2.12–2.28 Å
O ×2 at 0.8480 0.0000 0.2776; neighbours 3 Co at 1.91 Å, 3 Li at 2.14 Å
O ×2 at 0.9703 0.5000 0.1612; neighbours 1 Co at 1.94 Å, 2 Mn at 1.95 Å, 3 Li at 2.12–2.15 Å
O ×2 at 0.5946 0.5000 0.0717; neighbours 1 Co at 1.84 Å, 5 Li at 1.89–2.06 Å
=====

One line before this contains "MgPr2S4". Quote it in full.

MgPr2S4